# Given
____________
## Relaxed crystal structure (computed, machine-learned potential, ±0.7 kcal/mol per atom)

### NiLa2NbO6
Space group P2_1/c (No. 14), 20 atoms in the conventional cell
Cell: a = 5.552 Å, b = 5.850 Å, c = 9.519 Å, β = 124.99 °
La ×4 at 0.2679 0.5588 0.2505; neighbours 9 O at 2.42–3.21 Å
Nb ×2 at 0.5000 0.0000 0.5000; neighbours 6 O at 1.98–2.09 Å
Ni ×2 at 0.0000 0.0000 0.0000; neighbours 6 O at 2.05–2.11 Å
O ×4 at 0.1665 0.9774 0.2554; neighbours 1 Nb at 1.98 Å, 1 Ni at 2.05 Å, 3 La at 2.43–3.21 Å
O ×4 at 0.2423 0.3013 0.0436; neighbours 1 Nb at 2.06 Å, 1 Ni at 2.11 Å, 3 La at 2.42–2.73 Å
O ×4 at 0.3501 0.7981 0.0472; neighbours 1 Nb at 2.09 Å, 1 Ni at 2.09 Å, 3 La at 2.42–2.72 Å
Volume 126.6 Å³ per formula unit, formation energy -689 kcal/mol

## Relaxed crystal structures (±0.05 eV/atom)

LiMnPO4
Space group Pc (No. 7), 28 atoms in the conventional cell
Cell: a = 8.718 Å, b = 5.084 Å, c = 8.449 Å, β = 107.94 °
Li ×2; neighbours 4 O at 1.93–2.00 Å
Li ×2; neighbours 4 O at 1.91–1.98 Å
Mn ×2; neighbours 4 O at 2.03–2.08 Å
Mn ×2; neighbours 4 O at 2.02–2.06 Å
P ×2; neighbours 4 O at 1.53 Å
P ×2; neighbours 4 O at 1.53 Å
O ×2; neighbours 1 P at 1.53 Å, 1 Li at 1.95 Å, 1 Mn at 2.04 Å
O ×2; neighbours 1 P at 1.53 Å, 1 Li at 1.94 Å, 1 Mn at 2.05 Å
O ×2; neighbours 1 P at 1.53 Å, 1 Li at 1.96 Å, 1 Mn at 2.05 Å
O ×2; neighbours 1 P at 1.54 Å, 1 Li at 1.91 Å, 1 Mn at 2.06 Å
O ×2; neighbours 1 P at 1.54 Å, 1 Li at 1.93 Å, 1 Mn at 2.08 Å
O ×2; neighbours 1 P at 1.54 Å, 1 Li at 1.98 Å, 1 Mn at 2.02 Å
O ×2; neighbours 1 P at 1.53 Å, 1 Li at 1.97 Å, 1 Mn at 2.06 Å
O ×2; neighbours 1 P at 1.53 Å, 1 Li at 2.00 Å, 1 Mn at 2.03 Å
Volume 89.1 Å³ per formula unit, formation energy -2.557 eV/atom

Sr2BN2I
Space group P2_1/m (No. 11), 24 atoms in the conventional cell
Cell: a = 10.215 Å, b = 4.205 Å, c = 13.164 Å, β = 90.61 °
Sr ×2; neighbours 3 N at 2.51 Å, 3 I at 3.49–3.59 Å
Sr ×2; neighbours 3 N at 2.48 Å, 3 I at 3.48–3.60 Å
Sr ×2; neighbours 3 N at 2.51 Å, 3 I at 3.51–3.56 Å
Sr ×2; neighbours 3 N at 2.48 Å, 3 I at 3.44–3.46 Å
B ×2; neighbours 2 N at 1.34 Å
B ×2; neighbours 2 N at 1.34 Å
I ×2; neighbours 6 Sr at 3.46–3.60 Å
I ×2; neighbours 6 Sr at 3.44–3.59 Å
N ×2; neighbours 1 B at 1.34 Å, 3 Sr at 2.50–2.52 Å
N ×2; neighbours 1 B at 1.34 Å, 3 Sr at 2.48–2.51 Å
N ×2; neighbours 1 B at 1.35 Å, 3 Sr at 2.51 Å
N ×2; neighbours 1 B at 1.34 Å, 3 Sr at 2.48 Å
Volume 141.3 Å³ per formula unit, formation energy -1.435 eV/atom

MgNd5
Space group R32 (No. 155), 18 atoms in the conventional cell
Cell: a = 6.159 Å, c = 17.112 Å
Nd ×9; neighbours 2 Mg at 3.49 Å, 12 Nd at 3.49–4.92 Å
Nd ×6; neighbours 12 Nd at 3.52–4.92 Å, 3 Mg at 3.56 Å
Mg ×3; neighbours 12 Nd at 3.49–3.56 Å
Volume 187.4 Å³ per formula unit, formation energy 0.000 eV/atom
____________

# Exercise
Count the lines before this that hold "P2_1".

# Solution
2